
Top Factors on Why Alternative Means of Transportation Is Needed

The current vehicles that we see on our roads are usually powered by fossil fuels. These vehicles have worked and serve their purpose as a means of transportation to get us from one point to another. However, with the current situation having a gas-powered vehicle could be a hassle.

There are other ways of transportation that we can explore and acquire to have a more effective commute. These vehicles that we can look into are powered by electricity. Electric vehicles are a better substitute as they offer advantages that conventional vehicles can not.

What are the gains of getting an electric vehicle?

(numbers from a calculation from elsewhere)
+++
Molecules relaxed and distorted, calculated positions (Å). Atoms in the order of the SMILES, hydrogens last

# CC[C@H]1CC[C@H](C(=O)O)CC1

Relaxed:
| atom | x (Å) | y (Å) | z (Å) |
| --- | --- | --- | --- |
| C1 | 1.884 | -0.368 | -2.943 |
| C2 | 0.430 | -0.363 | -2.489 |
| C3 | 0.218 | 0.178 | -1.078 |
| C4 | -1.271 | 0.298 | -0.762 |
| C5 | -1.524 | 0.838 | 0.640 |
| C6 | -0.839 | -0.031 | 1.683 |
| C7 | -1.049 | 0.504 | 3.074 |
| O8 | -1.465 | 1.597 | 3.358 |
| O9 | -0.691 | -0.397 | 4.017 |
| C10 | 0.663 | -0.147 | 1.392 |
| C11 | 0.904 | -0.678 | -0.016 |
| H12 | 1.968 | -0.682 | -3.982 |
| H13 | 2.492 | -1.047 | -2.346 |
| H14 | 2.318 | 0.629 | -2.860 |
| H15 | 0.022 | -1.377 | -2.541 |
| H16 | -0.160 | 0.242 | -3.182 |
| H17 | 0.654 | 1.185 | -1.030 |
| H18 | -1.729 | -0.693 | -0.861 |
| H19 | -1.752 | 0.940 | -1.501 |
| H20 | -1.136 | 1.855 | 0.723 |
| H21 | -2.593 | 0.897 | 0.845 |
| H22 | -1.261 | -1.041 | 1.662 |
| H23 | -0.833 | 0.036 | 4.868 |
| H24 | 1.136 | -0.792 | 2.133 |
| H25 | 1.113 | 0.847 | 1.489 |
| H26 | 0.519 | -1.701 | -0.088 |
| H27 | 1.978 | -0.730 | -0.201 |

0.151 eV higher:
| atom | x (Å) | y (Å) | z (Å) |
| --- | --- | --- | --- |
| C1 | 1.884 | -0.368 | -2.943 |
| C2 | 0.430 | -0.363 | -2.489 |
| C3 | 0.218 | 0.178 | -1.078 |
| C4 | -1.271 | 0.298 | -0.762 |
| C5 | -1.524 | 0.838 | 0.640 |
| C6 | -0.839 | -0.031 | 1.683 |
| C7 | -1.049 | 0.504 | 3.074 |
| O8 | -1.465 | 1.597 | 3.358 |
| O9 | -0.691 | -0.397 | 4.017 |
| C10 | 0.663 | -0.147 | 1.392 |
| C11 | 0.904 | -0.678 | -0.016 |
| H12 | 1.968 | -0.682 | -3.982 |
| H13 | 2.492 | -1.047 | -2.346 |
| H14 | 2.318 | 0.629 | -2.860 |
| H15 | 0.022 | -1.377 | -2.541 |
| H16 | -0.160 | 0.242 | -3.182 |
| H17 | 0.698 | 1.285 | -1.025 |
| H18 | -1.729 | -0.693 | -0.861 |
| H19 | -1.752 | 0.940 | -1.501 |
| H20 | -1.136 | 1.855 | 0.723 |
| H21 | -2.593 | 0.897 | 0.845 |
| H22 | -1.261 | -1.041 | 1.662 |
| H23 | -0.833 | 0.036 | 4.868 |
| H24 | 1.136 | -0.792 | 2.133 |
| H25 | 1.113 | 0.847 | 1.489 |
| H26 | 0.519 | -1.701 | -0.088 |
| H27 | 1.978 | -0.730 | -0.201 |

# C[C@@H](O)C(=O)O

Relaxed:
| atom | x (Å) | y (Å) | z (Å) |
| --- | --- | --- | --- |
| C1 | 0.801 | -0.500 | 1.063 |
| C2 | 0.341 | 0.534 | 0.046 |
| O3 | 1.370 | 0.817 | -0.867 |
| C4 | -0.878 | 0.056 | -0.707 |
| O5 | -0.904 | -0.101 | -1.902 |
| O6 | -1.928 | -0.173 | 0.093 |
| H7 | 0.039 | -0.666 | 1.820 |
| H8 | 1.708 | -0.137 | 1.540 |
| H9 | 1.027 | -1.441 | 0.564 |
| H10 | 0.052 | 1.451 | 0.569 |
| H11 | 1.022 | 0.628 | -1.747 |
| H12 | -2.650 | -0.469 | -0.475 |

1.020 eV higher:
| atom | x (Å) | y (Å) | z (Å) |
| --- | --- | --- | --- |
| C1 | 0.774 | -0.444 | 1.001 |
| C2 | 0.383 | 0.549 | 0.066 |
| O3 | 1.283 | 0.905 | -0.916 |
| C4 | -0.896 | 0.028 | -0.694 |
| O5 | -0.918 | -0.077 | -1.827 |
| O6 | -1.987 | -0.167 | 0.075 |
| H7 | 0.030 | -0.653 | 1.840 |
| H8 | 1.648 | -0.185 | 1.580 |
| H9 | 1.065 | -1.343 | 0.604 |
| H10 | 0.056 | 1.435 | 0.606 |
| H11 | 1.080 | 0.639 | -1.735 |
| H12 | -2.604 | -0.537 | -0.490 |

# CC(C)(C)/C(COc1ccccc1)=N\O

2.106 eV higher:
| atom | x (Å) | y (Å) | z (Å) |
| --- | --- | --- | --- |
| C1 | 0.480 | -2.026 | -1.635 |
| C2 | -0.789 | -1.615 | -0.790 |
| C3 | -1.808 | -2.838 | -0.757 |
| C4 | -1.406 | -0.437 | -1.430 |
| C5 | -0.318 | -1.250 | 0.619 |
| C6 | 1.067 | -1.083 | 0.959 |
| O7 | 1.681 | 0.001 | 0.239 |
| C8 | 1.411 | 1.238 | 0.484 |
| C9 | 2.065 | 2.159 | -0.302 |
| C10 | 1.924 | 3.558 | -0.140 |
| C11 | 1.071 | 3.984 | 0.876 |
+++
The article goes on here.

Gas-powered vehicles have constraints and negative factors when it involves city driving. These limitations can be annoying to people that use traditional cars. Being able to recognize how electric scooters can be an exceptional alternative is an advantage for commuters. You can also find hoverboard accessories for sale online.

Electric scooters are a fantastic option for your day-to-day commute. These electric scooters can be a rewarding investment and an enjoyable alternative for your means of transportation. Going to work and school can be a pleasant experience and a practical means to get around. If you are interested in why electric scooters are beneficial, here are some items that these vehicles bring to the table;

Low Prices

The prices of traditional vehicles are something that could set you back a substantial amount. These vehicles might not be a good investment for individuals that are studying or have just started working. A substitute for these vehicles could be electric scooters. Electric scooters and top hoverkarts for sale in UK are far less expensive to acquire than regular vehicles. Plus, you do not need to experience the hassle of getting a driver’s license and registering your vehicle.

What follows is a table of results that someone left in the text.
____________
## Effects of one substituent, computed (gas phase)

### Length of the C-C bond

substituent: molecule; length of the C-C bond (Å)
H: O=CC(=O)CF; 1.521
methoxycarbonyl: COC(=O)C(=O)C(=O)CF; 1.528
carboxymethyl: O=C(O)CC(=O)C(=O)CF; 1.530
hydroxy: O=C(O)C(=O)CF; 1.532
methyl: CC(=O)C(=O)CF; 1.532
mercapto: O=C(S)C(=O)CF; 1.542

### Length of the C=O bond

substituent: molecule; length of the C=O bond (Å)
nitro: C=COC(=O)C[N+](=O)[O-]; 1.194
trifluoromethyl: C=COC(=O)CC(F)(F)F; 1.196
2-furyl: C=COC(=O)Cc1ccco1; 1.197
cyclopropyl: C=COC(=O)CC1CC1; 1.199
ethyl: C=COC(=O)CCC; 1.200
cyanomethyl: C=COC(=O)CCC#N; 1.201
chloromethyl: C=COC(=O)CCCl; 1.201
hydroxymethyl: C=COC(=O)CCO; 1.205

chloro: O=C=NCCl; 1.164
formyl: O=C=NCC=O; 1.165
acetyl: CC(=O)CN=C=O; 1.166
4-pyridyl: O=C=NCc1ccncc1; 1.169
phenyl: O=C=NCc1ccccc1; 1.170
4-methylphenyl: Cc1ccc(CN=C=O)cc1; 1.170
4-methoxyphenyl: COc1ccc(CN=C=O)cc1; 1.170
tert-butyl: CC(C)(C)CN=C=O; 1.172


Calculated electron affinities of radicals (isolated molecules, 298.15 K, machine-learned potential, ±0.4 kcal/mol):

| radical | anion | electron affinity (kcal/mol) |
| --- | --- | --- |
| [CH2]C(=O)CC=N | [CH2-]C(=O)CC=N | 50.6 |
| CC(=O)[CH]C=N | CC(=O)[CH-]C=N | 54.5 |
| [CH2]C(=O)OC=N | [CH2-]C(=O)OC=N | 56.1 |
____________

Fuel Costs

Gas prices have consistently been rising in the past years. These prices can be too much for a student or an employee to include in their monthly budget. Electric scooters from a UK segway shop do not use fossil fuels but rather electricity. You can have a full charge overnight without spending too much.

No Emissions

=====
Isomers, computed (isolated molecules, 298.15 K)

C11H14OS (±0.2 kcal/mol)

isomer	relative enthalpy (kcal/mol)
CC(=O)[C@H]1CC[C@H](c2cccs2)C1	0.0
CC(=O)[C@H]1CC[C@@H](c2cccs2)C1	0.1

C10H12F2N2O2 (±0.3 kcal/mol)

isomer	relative enthalpy (kcal/mol)
CCOCc1ccc(C(F)F)c(/C=N/O)n1	0.0
CCOCc1ccc(C(F)F)c(/C=N\O)n1	1.8

C10H18O2 (±0.5 kcal/mol)

isomer	relative enthalpy (kcal/mol)
C=C[C@H](O)CC(=O)CC(C)(C)C	0.0
C1CC[C@H]2OCCC[C@@H]2COC1	6.8

C11H15N9O3S (±0.3 kcal/mol)

isomer	relative enthalpy (kcal/mol)
Cn1cc(S(=O)(=O)[C@H]2C[C@H](N)Cc3nnnc(C(N)=O)c3N2)nn1	0.0
Cn1cc(S(=O)(=O)[C@H]2C[C@@H](N)Cc3nnnc(C(N)=O)c3N2)nn1	2.1

C5H5ClFNO2 (±0.2 kcal/mol)

isomer	relative enthalpy (kcal/mol)
O=C1NC(=O)[C@H](CCl)[C@H]1F	0.0
O=C1NC(=O)[C@@H](CCl)[C@H]1F	1.5

C13H19BN2O5 (±0.9 kcal/mol)

isomer	relative enthalpy (kcal/mol)
CNc1cc(C(=O)O)cc(B(O)O)c1C(=O)NC(C)(C)C	0.0
CNc1cnc(C(=O)[C@]2(B(O)O)CC[C@@]2(O)OC)cc1C	47.9
=====

Electric scooters are also environmentally friendly. These alternative means of transportation do not run on fossil fuels and have no emissions. They help in a healthy environment and reduce your carbon footprint. Opting to use clean energy is a wonderful way to save the environment.

Avoids Traffic

In huge cities, traffic is a typical challenge. Traffic jams waste time and can be annoying. An electric scooter gives you the opportunity to leave the road and avoid traffic jams. The small size of these vehicles can also go in between tight spaces caused by traffic jams.


Reaching your location after a traffic jam can be exhausting, and looking for a parking slot can additionally be a concern. An electric scooter or hoverboard solves this concern by being mobile. You can fold and hold these vehicles and store them in a closet or near your work desk. This attribute saves time to find a parking space and money on the parking expenses.


Being able to have an alternate means of transportation is a substantial advantage for students and employees. Going for electric scooters gives you an opportunity to experience a convenient commute. These electric vehicles save money and time and spare you from the aggravating restrictions of conventional vehicles.